Conformers (calculated, gas phase, atoms numbered as in the SMILES, hydrogens last, machine-learned potential, ±0.004 eV)

CC(C)CC(O)(O)c1cccs1

{"conformer": "1", "shape": "C1-C2-C4-C5 -68°; C2-C4-C5-O6 68°; C4-C5-O6-H22 50°; C4-C5-O7-H23 178°; C4-C5-C8-C9 -75°", "energy_above_the_lowest_ev": 0.000}
{"conformer": "2", "shape": "C1-C2-C4-C5 -91°; C2-C4-C5-O6 179°; C4-C5-O6-H22 -178°; C4-C5-O7-H23 -54°; C4-C5-C8-C9 -101°", "energy_above_the_lowest_ev": 0.011}
{"conformer": "3", "shape": "C1-C2-C4-C5 -68°; C2-C4-C5-O6 70°; C4-C5-O6-H22 175°; C4-C5-O7-H23 -51°; C4-C5-C8-C9 -80°", "energy_above_the_lowest_ev": 0.027}
{"conformer": "4", "shape": "C1-C2-C4-C5 -66°; C2-C4-C5-O6 -51°; C4-C5-O6-H22 51°; C4-C5-O7-H23 176°; C4-C5-C8-C9 -84°", "energy_above_the_lowest_ev": 0.044}
{"conformer": "5", "shape": "C1-C2-C4-C5 -172°; C2-C4-C5-O6 -71°; C4-C5-O6-H22 -174°; C4-C5-O7-H23 -53°; C4-C5-C8-C9 -104°", "energy_above_the_lowest_ev": 0.058}

C1CS[C@]23CCN[C@H]2CCC[C@H]3C1

{"conformer": "1", "shape": "C5 on C4 axial; C8 on C4 equatorial; C11 on C12 equatorial; S3 on C4 equatorial; C5 on C4 axial; N7 on C8 equatorial; C13 on C12 equatorial", "energy_above_the_lowest_ev": 0.000}
{"conformer": "2", "shape": "C5 on C4 axial; C8 on C4 equatorial; C11 on C12 equatorial; S3 on C4 equatorial; C5 on C4 axial; N7 on C8 equatorial; C13 on C12 equatorial", "energy_above_the_lowest_ev": 0.107}
{"conformer": "3", "shape": "differs in other angles", "energy_above_the_lowest_ev": 0.158}
{"conformer": "4", "shape": "differs in other angles", "energy_above_the_lowest_ev": 0.258}

C1CS[C@]23CCN[C@@H]2CCC[C@H]3C1

{"conformer": "1", "shape": "differs in other angles", "energy_above_the_lowest_ev": 0.000}
{"conformer": "2", "shape": "differs in other angles", "energy_above_the_lowest_ev": 0.070}
{"conformer": "3", "shape": "differs in other angles", "energy_above_the_lowest_ev": 0.130}

C1CS[C@]23CCN[C@@H]2CCC[C@@H]3C1

{"conformer": "1", "shape": "C5 on C4 axial; C8 on C4 equatorial; C11 on C12 axial; S3 on C4 axial; C5 on C4 equatorial; N7 on C8 equatorial; C13 on C12 equatorial", "energy_above_the_lowest_ev": 0.000}
{"conformer": "2", "shape": "differs in other angles", "energy_above_the_lowest_ev": 0.149}
{"conformer": "3", "shape": "differs in other angles", "energy_above_the_lowest_ev": 0.200}

NC(=O)C/C(=N\O)[N+](=O)[O-]

{"conformer": "1", "shape": "H11-N1-C2-O3 -168°; N1-C2-C4-C5 53°; C2-C4-C5-N6 82°; C5-N6-O7-H15 -180°; C4-C5-N8-O9 -154°; hydrogen bond N1-H···O10 2.12 Å", "energy_above_the_lowest_ev": 0.000}
{"conformer": "2", "shape": "H11-N1-C2-O3 -9°; N1-C2-C4-C5 -153°; C2-C4-C5-N6 -117°; C5-N6-O7-H15 179°; C4-C5-N8-O9 -171°", "energy_above_the_lowest_ev": 0.025}
{"conformer": "3", "shape": "H11-N1-C2-O3 -6°; N1-C2-C4-C5 47°; C2-C4-C5-N6 -88°; C5-N6-O7-H15 -177°; C4-C5-N8-O9 -22°; hydrogen bond N1-H···O7 2.20 Å", "energy_above_the_lowest_ev": 0.057}

CCc1cc(-c2ccccc2)ccn1

{"conformer": "1", "shape": "C1-C2-C3-C4 -107°; C4-C5-C6-C7 38°", "energy_above_the_lowest_ev": 0.000}
{"conformer": "2", "shape": "C1-C2-C3-C4 -113°; C4-C5-C6-C7 -143°", "energy_above_the_lowest_ev": 0.001}
{"conformer": "3", "shape": "C1-C2-C3-C4 -99°; C4-C5-C6-C7 -36°", "energy_above_the_lowest_ev": 0.001}

Copy the lines before this exactly.

Conformers (calculated, gas phase, atoms numbered as in the SMILES, hydrogens last, machine-learned potential, ±0.004 eV)

CC(C)CC(O)(O)c1cccs1

{"conformer": "1", "shape": "C1-C2-C4-C5 -68°; C2-C4-C5-O6 68°; C4-C5-O6-H22 50°; C4-C5-O7-H23 178°; C4-C5-C8-C9 -75°", "energy_above_the_lowest_ev": 0.000}
{"conformer": "2", "shape": "C1-C2-C4-C5 -91°; C2-C4-C5-O6 179°; C4-C5-O6-H22 -178°; C4-C5-O7-H23 -54°; C4-C5-C8-C9 -101°", "energy_above_the_lowest_ev": 0.011}
{"conformer": "3", "shape": "C1-C2-C4-C5 -68°; C2-C4-C5-O6 70°; C4-C5-O6-H22 175°; C4-C5-O7-H23 -51°; C4-C5-C8-C9 -80°", "energy_above_the_lowest_ev": 0.027}
{"conformer": "4", "shape": "C1-C2-C4-C5 -66°; C2-C4-C5-O6 -51°; C4-C5-O6-H22 51°; C4-C5-O7-H23 176°; C4-C5-C8-C9 -84°", "energy_above_the_lowest_ev": 0.044}
{"conformer": "5", "shape": "C1-C2-C4-C5 -172°; C2-C4-C5-O6 -71°; C4-C5-O6-H22 -174°; C4-C5-O7-H23 -53°; C4-C5-C8-C9 -104°", "energy_above_the_lowest_ev": 0.058}

C1CS[C@]23CCN[C@H]2CCC[C@H]3C1

{"conformer": "1", "shape": "C5 on C4 axial; C8 on C4 equatorial; C11 on C12 equatorial; S3 on C4 equatorial; C5 on C4 axial; N7 on C8 equatorial; C13 on C12 equatorial", "energy_above_the_lowest_ev": 0.000}
{"conformer": "2", "shape": "C5 on C4 axial; C8 on C4 equatorial; C11 on C12 equatorial; S3 on C4 equatorial; C5 on C4 axial; N7 on C8 equatorial; C13 on C12 equatorial", "energy_above_the_lowest_ev": 0.107}
{"conformer": "3", "shape": "differs in other angles", "energy_above_the_lowest_ev": 0.158}
{"conformer": "4", "shape": "differs in other angles", "energy_above_the_lowest_ev": 0.258}

C1CS[C@]23CCN[C@@H]2CCC[C@H]3C1

{"conformer": "1", "shape": "differs in other angles", "energy_above_the_lowest_ev": 0.000}
{"conformer": "2", "shape": "differs in other angles", "energy_above_the_lowest_ev": 0.070}
{"conformer": "3", "shape": "differs in other angles", "energy_above_the_lowest_ev": 0.130}

C1CS[C@]23CCN[C@@H]2CCC[C@@H]3C1

{"conformer": "1", "shape": "C5 on C4 axial; C8 on C4 equatorial; C11 on C12 axial; S3 on C4 axial; C5 on C4 equatorial; N7 on C8 equatorial; C13 on C12 equatorial", "energy_above_the_lowest_ev": 0.000}
{"conformer": "2", "shape": "differs in other angles", "energy_above_the_lowest_ev": 0.149}
{"conformer": "3", "shape": "differs in other angles", "energy_above_the_lowest_ev": 0.200}

NC(=O)C/C(=N\O)[N+](=O)[O-]

{"conformer": "1", "shape": "H11-N1-C2-O3 -168°; N1-C2-C4-C5 53°; C2-C4-C5-N6 82°; C5-N6-O7-H15 -180°; C4-C5-N8-O9 -154°; hydrogen bond N1-H···O10 2.12 Å", "energy_above_the_lowest_ev": 0.000}
{"conformer": "2", "shape": "H11-N1-C2-O3 -9°; N1-C2-C4-C5 -153°; C2-C4-C5-N6 -117°; C5-N6-O7-H15 179°; C4-C5-N8-O9 -171°", "energy_above_the_lowest_ev": 0.025}
{"conformer": "3", "shape": "H11-N1-C2-O3 -6°; N1-C2-C4-C5 47°; C2-C4-C5-N6 -88°; C5-N6-O7-H15 -177°; C4-C5-N8-O9 -22°; hydrogen bond N1-H···O7 2.20 Å", "energy_above_the_lowest_ev": 0.057}

CCc1cc(-c2ccccc2)ccn1

{"conformer": "1", "shape": "C1-C2-C3-C4 -107°; C4-C5-C6-C7 38°", "energy_above_the_lowest_ev": 0.000}
{"conformer": "2", "shape": "C1-C2-C3-C4 -113°; C4-C5-C6-C7 -143°", "energy_above_the_lowest_ev": 0.001}
{"conformer": "3", "shape": "C1-C2-C3-C4 -99°; C4-C5-C6-C7 -36°", "energy_above_the_lowest_ev": 0.001}

Sun, Mar

Scandal Happened on Mike Feuer’s Watch


LA WATCHDOG - Dakota Smith’s article in the Los Angeles Times, Questions, Anger After Feds Signal an End to DWP Billing Probe, indicated that the United States Attorney’s Office has closed its investigation into the scandal involving the Los Angeles City Attorney’s office and the sham class action lawsuit over the botched rollout of the Department of Water and Power’s Customer Information System (“CIS”). Yet there are many unanswered questions, especially regarding the culpability of then City Attorney Mike Feuer.

As a result of DWP Ratepayers being slammed with “outrageously inflated bills” from the new and unproved billing system, a class action lawsuit was initiated in 2015.  This was the beginning of the sideshow that involved a “collusive lawsuit” orchestrated by Thom Peters, a senior lawyer in Feuer’s office, where the results were predetermined by picking a compliant plaintiff’s attorney.  This resulted in a quick $67 million settlement that favored the Department of Water and Power that limited discovery and the disclosure of the Department’s incompetence.

But these shenanigans were exposed in another lawsuit where the City sued PricewaterhouseCoopers, the Department’s consultant on the new CIS, hoping to be awarded triple damages. Instead, PwC’s lawyers uncovered the sham lawsuit, forcing the City and DWP to drop their claims for damages and pay a $2.6 million fine.  

There was also a $2 million kickback from the class action plaintiffs’ lawyer to Paul Paradis, one of the City’s lawyers who assisted in the sham; an $800,000 payment to silence a potential whistleblower, again arranged by Peters; and four individuals pleading guilty to a variety of charges, including David Wright, DWP’s General Manager who was sentenced to six years in the clink, and attorney Thom Peters who was sentenced to nine months of home confinement.

But where was City Mike Feuer during these scandalous times? 

Feuer claims he did not attend any meetings and did not have any discussions about the class action litigation and any subsequent events. Many doubt this claim because Feuer has a reputation of being a control freak, But even if he was kept in the dark, these shenanigans were on his watch, and he is therefore responsible and needs to be held accountable.

As such, Feuer should have the decency to drop out of the race to succeed Congressman Adam Schiff and save himself the embarrassment of being smeared by his opponents and getting trounced in the March primary.  

According to Dakota Smith’s article, many people are wondering why more charges have not been forthcoming.  Maybe the U.S. Attorney’s Office believed that it did not sufficient evidence to obtain convictions.  But there is also the rumor that people in the Biden administration have told the U.S. Attorney’s Office to take it easy on pursuing corruption in the City because it was creating an unfavorable political environment.

It is not over.  There is still existing litigation involving the DWP’s overbilling and the disclosure of numerous documents, an investigation by the State Bar into attorney misconduct, and the need for an accounting by DWP of the costs of this mess, including how much was paid for by the City Attorney’s office which is responsible for this fiasco. 


(Jack Humphreville writes LA Watchdog for CityWatch. He is the President of the DWP Advocacy Committee, the Budget and DWP representative for the Greater Wilshire Neighborhood Council, and a Neighborhood Council Budget Advocate.  He can be reached at:  [email protected].)